Sunday, May 30, 2010
Saturday, May 29, 2010
Good bye, Patriot
I did not know Josh Tomlinson, but it was my honor to be a part of the silent guard, along with the Patriot Guards, Combat Veterans of America, and many other motocycle groups, as well as proud citizens of Minden, Louisiana. The first time I teared up was this morning when I got behind this. I knew they were coming to protect the family of Josh from those dirt bag protesters that call themselves Christians from the Westboro Baptist Church in Topeka, Kansas.
It was a sight to behold. Awesome photos here. I was so humbled by the support shown to this family and the dignity of the whole thing. He was appropriately honored. Apparently, the MORONS who promised to protest at his funeral heard about all us patriots here in Minden. Maybe they heard that we don't play that!!!!!!!
Friday, May 28, 2010
Thursday, May 27, 2010
Mom update
I had to make a run to the airport yesterday and didn't get down to see my mom yesterday. Today, I got there about 2 P.M. thinking she would still be napping. She was sitting at the kitchen table wanting to go to the berry row to pick berries. My brother had taken her up there this morning and let her pick berries. She couldn't stand it that there were still so many that needed to be picked, so I took her back to the berry row in the heat of the afternoon so she could pick her berries. Here's the evidence that my 85 year old mom can still hang...even with her foot still in a surgical wrap and boot!
Tuesday, May 25, 2010
In between putting up the beets today, my brother, his wife and I went out to pick beans on our one row of pinto beans. It ended very abruptly for me with a scream and a run! I pulled back one of the bushes to get the beans from under it and there was a black snake all coiled up under there. They went to try to find it after I screamed and ran. They saw it, but then lost it and were unable to kill it. My brother wouldn't have killed it anyway because he said it looked like a chicken snake. Anyway, my bean picking days are over. I know it makes no sense to be that scared of snakes, but it is what it is and it always has been. Looks like it is not going to change!!!!!
My brother loves pickled beets, so we planted some this year and were successful at growing them. Yesterday he pulled all his beets up.
With Mom telling us what to do and cutting a lot of the beets up herself, we turned them into this.
I have never been into "putting stuff up" as in vegetables and fruits, but we did this for my brother. I like the beets, too, but not like he does.
<<<
## Relaxed crystal structure (calculated, machine-learned potential, ±0.03 eV per atom)

Na3ErBr6
Space group P2_1/c (No. 14), 20 atoms in the conventional cell
Cell: a = 7.083 Å, b = 7.625 Å, c = 12.644 Å, β = 123.05 °
Na ×2 at 0.0000 0.0000 0.0000; neighbours 6 Br at 2.85–2.99 Å
Na ×4 at 0.2064 0.5910 0.2416; neighbours 7 Br at 2.96–3.66 Å
Er ×2 at 0.5000 0.0000 0.5000; neighbours 6 Br at 2.74–2.78 Å
Br ×4 at 0.2556 0.3083 0.4218; neighbours 1 Er at 2.76 Å, 3 Na at 2.89–3.22 Å
Br ×4 at 0.4069 0.9398 0.2594; neighbours 1 Er at 2.78 Å, 3 Na at 2.97–2.99 Å
Br ×4 at 0.1131 0.8210 0.4316; neighbours 1 Er at 2.74 Å, 4 Na at 2.85–3.66 Å
Volume 286.2 Å³ per formula unit, formation energy -19.54 eV per formula unit
>>>
The page goes on here.
Saturday, May 22, 2010
Lookin' good!
I dropped my mom off at the hairdresser's yesterday on my way home and my brother picked her up later. She was perfectly fine...even baked a cake when she got home for someone who lost her mother. Last night at 8:30, my brother went to drop off some groceries he had picked up for Mom. When he walked in, she said, "Good morning!" Uh, Oh! It's not morning and she has cooked breakfast thinking it was Saturday morning. Did she not wonder why she was still dressed in her clothes and it was dark outside? Strange. Blood sugars were all ok, but she had taken her meds and her insulin just like she would in the morning! CRAZY! Anyway, they put the breakfast all away and checked on her later and she was fine. Today she is fine, but Holy Moly, that is some scary stuff. I guess she slept a little too long during her nap!!!
Thursday, May 20, 2010
It's done!
Today I was able to join my Thursday lunch bunch for the first time in a couple of weeks. We ate Chinese and solved all the world's problems in about an hour. We rock.....Now if people would just listen to our solutions. Now I am about to kick back and wait for the rains to come. NO WORK TODAY! Not one bit!!!!!
Wednesday, May 19, 2010
Uh Oh!
I was cutting back the last of Mom's azaleas today in the jungle that is camellias and azaleas all intertwined with vines and grape vines when I realized there was a pissed off bird overhead. Unfortunately, I had not seen her nest in there and apparently while pulling on some vines, I messed up her nest. I think it had some babies in it, but I was never able to really tell. I think they fell out and were on the ground down in the middle of the mess. We tried to find them, but never could. I think I saw one hop around, so I know they were almost ready to fly. I just hope the Mom can stick with them and help them learn faster than she planned. After I realized what I had done, I stopped working there. I didn't even load all the debris on to the truck. I'll get it later when I'm not so upset at what I did. I just hope no predator finds the babies before they can fly!!!!
Tuesday, May 18, 2010
(a table of results from elsewhere)
~~~
Crystal structures (computed, from a machine-learned potential, ±0.05 eV per atom)

### ScH3O3
Space group R-3 (No. 148), 84 atoms in the conventional cell
Cell: a = 11.141 Å, c = 6.741 Å
Sc ×3; neighbours 6 O at 2.12 Å
Sc ×9; neighbours 6 O at 2.10–2.14 Å
H ×18; neighbours 1 O at 0.98 Å
H ×18; neighbours 1 O at 0.98 Å
O ×18; neighbours 1 H at 0.98 Å, 2 Sc at 2.11 Å
O ×18; neighbours 1 H at 0.98 Å, 2 Sc at 2.10–2.14 Å
Volume 60.4 Å³ per formula unit, formation energy -15.11 eV per formula unit

---

### Sc2H6Se3O12
Space group R3c (No. 161), 138 atoms in the conventional cell
Cell: a = 9.605 Å, c = 20.658 Å
Sc ×6; neighbours 6 O at 2.06–2.11 Å
Sc ×6; neighbours 6 O at 2.03–2.18 Å
H ×18; neighbours 1 O at 0.97 Å
H ×18; neighbours 1 O at 0.98 Å
Se ×18; neighbours 3 O at 1.68–1.71 Å
O ×18; neighbours 2 H at 0.97 Å, 1 Sc at 2.18 Å
O ×18; neighbours 1 Se at 1.71 Å, 1 Sc at 2.11 Å
O ×18; neighbours 1 Se at 1.69 Å, 1 Sc at 2.03 Å
O ×18; neighbours 1 Se at 1.68 Å, 1 Sc at 2.06 Å
Volume 275.1 Å³ per formula unit, formation energy -38.90 eV per formula unit

---

### H2SeO3
Space group P1 (No. 1), 12 atoms in the conventional cell
Cell: a = 4.646 Å, b = 5.096 Å, c = 5.745 Å, α = 102.36 °, β = 91.57 °, γ = 97.98 °
H ×1; neighbours 1 O at 0.99 Å
H ×1; neighbours 1 O at 0.99 Å
H ×1; neighbours 1 O at 1.00 Å
H ×1; neighbours 1 O at 1.00 Å
Se ×1; neighbours 3 O at 1.64–1.76 Å
Se ×1; neighbours 3 O at 1.63–1.76 Å
O ×1; neighbours 1 Se at 1.63 Å
O ×1; neighbours 1 H at 0.99 Å, 1 Se at 1.74 Å
O ×1; neighbours 1 H at 1.00 Å, 1 Se at 1.76 Å
O ×1; neighbours 1 Se at 1.64 Å
O ×1; neighbours 1 H at 1.00 Å, 1 Se at 1.76 Å
O ×1; neighbours 1 H at 0.99 Å, 1 Se at 1.74 Å
Volume 65.7 Å³ per formula unit, formation energy -5.79 eV per formula unit

---

### H2SeO3
Space group P2_12_12_1 (No. 19), 24 atoms in the conventional cell
Cell: a = 5.055 Å, b = 5.915 Å, c = 8.995 Å
H ×4; neighbours 1 O at 1.00 Å
H ×4; neighbours 1 O at 0.99 Å
Se ×4; neighbours 3 O at 1.65–1.75 Å
O ×4; neighbours 1 Se at 1.65 Å
O ×4; neighbours 1 H at 0.99 Å, 1 Se at 1.74 Å
O ×4; neighbours 1 H at 1.00 Å, 1 Se at 1.75 Å
Volume 67.2 Å³ per formula unit, formation energy -5.79 eV per formula unit

---

### SrH2Se2O6
Space group P-1 (No. 2), 22 atoms in the conventional cell
Cell: a = 5.852 Å, b = 7.241 Å, c = 7.731 Å, α = 96.89 °, β = 104.33 °, γ = 106.50 °
Sr ×2; neighbours 9 O at 2.52–3.34 Å
H ×2; neighbours 1 O at 0.99 Å
H ×2; neighbours 1 O at 0.99 Å
Se ×2; neighbours 3 O at 1.65–1.78 Å
Se ×2; neighbours 3 O at 1.66–1.79 Å
O ×2; neighbours 1 H at 0.99 Å, 1 Se at 1.78 Å, 1 Sr at 3.34 Å
O ×2; neighbours 1 H at 0.99 Å, 1 Se at 1.79 Å, 1 Sr at 2.68 Å
O ×2; neighbours 1 Se at 1.65 Å, 2 Sr at 2.53–2.56 Å
O ×2; neighbours 1 Se at 1.66 Å, 2 Sr at 2.53–2.79 Å
O ×2; neighbours 1 Se at 1.68 Å, 1 Sr at 2.61 Å
O ×2; neighbours 1 Se at 1.66 Å, 2 Sr at 2.52–2.60 Å
Volume 148.9 Å³ per formula unit, formation energy -16.87 eV per formula unit

---

### TbH5Se2O8
Space group P2_12_12_1 (No. 19), 64 atoms in the conventional cell
Cell: a = 6.597 Å, b = 6.925 Å, c = 16.087 Å
Tb ×4; neighbours 8 O at 2.29–2.45 Å
H ×4; neighbours 1 O at 0.99 Å
H ×4; neighbours 1 O at 0.97 Å
H ×4; neighbours 1 O at 0.99 Å
H ×4; neighbours 1 O at 0.97 Å
H ×4; neighbours 1 O at 0.97 Å
Se ×4; neighbours 3 O at 1.68–1.71 Å
Se ×4; neighbours 3 O at 1.67–1.75 Å
O ×4; neighbours 1 Se at 1.68 Å, 1 Tb at 2.29 Å
O ×4; neighbours 1 Se at 1.70 Å, 2 Tb at 2.39–2.45 Å
O ×4; neighbours 1 Se at 1.71 Å, 2 Tb at 2.38–2.43 Å
~~~
So very thankful!
Mom is doing really well. Home health came and changed the dressings on her foot today and another came and helped her take a shower. When I got there, she had on her clothes and her ever present lipstick! She got up this morning and cooked breakfast like she has done for 69 years. When my brother and sister-in-law got there, she had it all done. She is an amazing woman.
The hotter it gets, the lazier I get. Yesterday I sweated down two sets of clothes...first in my yard, then again down at Mom's in the garden. Today I was in recovery mode and didn't do much in the garden....dug a few potatoes (which I just ate), mixed and applied about 5 buckets of Miracle Gro, planted a few little watermelon plants and watered one area of vegetables where the peppers, cucumbers, eggplants and tomatoes are. They don't get included when we put the sprinklers on the gardens.
Saturday, May 15, 2010
Thank you, Jesus!
Mom is doing really well after her toe surgery yesterday. This time she is allowed to put weight on her foot. This makes everything so much easier. We got her to bed last night and my brother and I both went home. We put a potty chair by her bed. She was able to get up and get to it. She is in a lot of pain, but is willing to take the pills provided for that. This morning, after breakfast, we left her in her chair while I went to get her some groceries and my brother was doing something. She was able to get up and go to the bathroom by herself while we were gone. This made me really happy! She has 2 screws and a plate in her big toe to straighten it out.
Thursday, May 13, 2010
Pre-op registration for my mom's toe straightening surgery tomorrow burned up this whole day. First, we had to see the doctor, then to the hospital for pre-registration, labs, urinalysis, EKG, and lung x-ray.The doc said he has 10 or 11 surgeries tomorrow, but, thankfully, Mom will be #3 or 4. It's on the schedule for 9:30, but, of course, that NEVER happens. Surgery should last about an hour. My brother will get her to the hospital by 7:30....makes no sense to be there so early, but Oh well! I couldn't even go walk out in the garden when I took her home because I had on my new shoes!!!! I must remember to throw some old shoes in my trunk!
Wednesday, May 12, 2010
Mission accomplished!
Well, not quite, but since I took yesterday off from working in Mom's yard and the garden, I had to go to work today. Almost finished pruning her azaleas and did a little work in the garden. The hard work in the garden is finished. I just try to stay on top of the weeds and grass so that the whole garden looks clean. Basically, it is clean!
Mom cooked lunch today and we had more new potatoes. YUM! I tried to start that silly little Mantis tiller again today and once again, it would not start. I told my brother and he pulled it one time and it started. That just pisses me off!
My biggest tomatoes got cut down by cutworms. Damn things went below the foil I had wrapped around them. They had tomatoes on them! Someone told me today to put an empty beer bottle at both ends of the row! Hello! Now that's something I can do. In fact, I think I'll go empty one of them now!
Tuesday, May 11, 2010
Sticker shock!
I need to get motivated to start a walking program, so today I went to Sports Spectrum to buy shoes. Rumor had it that they had a machine and a shoe guru there to decide which shoe would be best for my foot. I stepped on the machine, which told me I had a high arch and the weight is mostly on my heels. A short stroll for the guru told me that I had zero pronation, which was a surprise to me. He brought about 6 pairs of shoes for me to try and it turned out that the Asics were most comfortable to me. I have bought that brand several times before, so I didn't ask the price. I never bought any that were more than $50 or $60, but when I checked out, the bill was $150. That did include one pair of Thorlo socks with extra padding on the ball and heel. I failed to look at the sticker on them either. Turns out the socks were nearly $14. WTH! I've never had shoes or socks that expensive! Looks like I may have postponed purchasing my new Iphone for a while longer!
Saturday, May 08, 2010
Happy Mother's Day
Even back when I was a kid, twice a year there was an event called, "Graveyard working". Back in the day, it did require work. Everyone would bring their rakes and hoes and clean the graveyard. This was before there was grass there. Now it is just mowed. Everyone brings food and there is dinner on the grounds in a little pavilion built especially for that. Today was one of the two times a year. We had not been in one year because the last one was in October and Daddy was sick, so we didn't go. Today he was already there....well, he is in heaven, but his remains were there. Even my brother came today and he almost never gets to come. We decided to move ahead and get the black tombstone that will cover all five of us. There is only one black one out there and it just stands out. We all like it. Black is more expensive, but isn't that always how it works out?
Friday, May 07, 2010
Yet another awesome day!
Since I do have a home of my own which I take a great deal of pride in, I spent the morning planting 75 caladium bulbs before I went to Mom's to work in the garden. Brother and I were both there again today. I plowed the sunflowers with a push turning plow. It just throws the dirt up around the base of the plants to cover the grass and weeds growing around them. So right now they look really clean. I planted a row of okra seeds plus 6 okra plants to get a little head start on a few.
We still had enough okra seeds that were already soaked and starting to sprout, so my brother made another row in the upper garden and planted them. I also planted 4 little watermelon plants and got all the sprinklers going on both gardens.
Thursday, May 06, 2010
Communication misfire! I went to the National Day of Prayer service at my church at noon and after that to lunch with my buds. I had to hurry and eat and scram because I had to go pick up Mom to bring her to her doctor appointment. When I was on the way to get her, I thought I met my brother and her in Mom's car. Holy Smokes! Why didn't they tell me he was bringing her? Turns out, it was,indeed, them. Mom told him I was going to plant okra while he took her to the doctor. That is not at all what I told her. I told her that if he was going to take her to her appointment, then I would go work in the garden and plant the okra. It would be presumptuous of me the think he didn't have any plans and could take Mom. I would never do that. Anyway, she misunderstood that I was coming to get her, so he took her. Since I wasn't dressed for working in the garden, I turned around and met them at the doc's office. Surgery on her toe will be next Friday.
Almost lost a tomato plant from lack of water, but I have the drip set up over my tomatoes now, so I hope it comes back to life! I have a soaker hose weaving through the fence by the tomatoes, so it is dripping down over my tomato row!
Wednesday, May 05, 2010
Dang! I'm tired!
Spent several hours in the garden today hoeing weeds and running the tiller. My brother was there as well, so at one time we had two tillers going at the same time. Now.....the garden looks beautiful again. Dad would be so proud.
Even though I was exhausted, I came home, took a shower and went to Shreveport to run some errands. Got the car washed, bought Laura Bush's new book for Mom as a part of her Mother's Day haul, bought a beautiful plant for her as well, went to Sam's and also did my part to support illegal aliens for Sinco de Mayo at Taco Mania. Just kidding.....I don't know if they are illegal....I just know they can cook some Mexican food!
Monday, May 03, 2010
Damn bugs!
Sprayed all the potatoes again after the rain. The bugs think it is a day at the spa, I guess! I spray it right on them and they just sit there...don't even fall off the leaf! I tried Sevin dust on two rows and sprayed malathion on the others. We will see if any of it works. I dug up 3 little potatoes while I was doing that, but only because I saw them peeking through the dirt. Forgot to bring them home with me!!! Mom didn't want them...but wanted me to have them.
Started trimming back sharply her azaleas because the plant gurus said now is the time to do it and fertilize them. I didn't get far. She has a LOT of azaleas!!! I got tired!